**Material**
=====
## Crystal structures (calculated, ±1.2 kcal/mol per atom)

PrCuGe
Space group P-6m2 (No. 187), 3 atoms in the conventional cell
Cell: a = 4.195 Å, c = 4.074 Å
Pr ×1 at 0.0000 0.0000 0.5000; neighbours 6 Cu at 3.16 Å, 6 Ge at 3.16 Å, 8 Pr at 4.07–4.19 Å
Cu ×1 at 0.3333 0.6667 0.0000; neighbours 3 Ge at 2.42 Å, 6 Pr at 3.16 Å
Ge ×1 at 0.6667 0.3333 0.0000; neighbours 3 Cu at 2.42 Å, 6 Pr at 3.16 Å
Volume 62.1 Å³ per formula unit, formation energy -50 kcal/mol
Same arrangement of atoms: LaAgSi, YNiAs, NdCuGe, TmPtP

FeB4O7
Space group Cmcm (No. 63), 48 atoms in the conventional cell
Cell: a = 10.838 Å, b = 6.489 Å, c = 5.170 Å
Fe ×4 at 0.0000 0.2390 0.7500; neighbours 5 O at 2.06–2.09 Å
B ×8 at 0.7953 0.5000 0.0000; neighbours 4 O at 1.44–1.54 Å
B ×8 at 0.8820 0.1941 0.2500; neighbours 4 O at 1.43–1.55 Å
O ×4 at 0.0000 0.9165 0.7500; neighbours 2 B at 1.47 Å, 1 Fe at 2.09 Å
O ×8 at 0.7187 0.4755 0.7500; neighbours 3 B at 1.54 Å
O ×16 at 0.8700 0.3181 0.0228; neighbours 2 B at 1.43 Å, 1 Fe at 2.06 Å
Volume 90.9 Å³ per formula unit, formation energy -696 kcal/mol

Li2Fe3WO8
Space group P1 (No. 1), 56 atoms in the conventional cell
Cell: a = 8.421 Å, b = 8.440 Å, c = 8.445 Å, α = 90.11 °, β = 90.08 °, γ = 90.14 °
Li ×1 at 0.0007 0.9975 0.0002; neighbours 4 O at 1.97–2.02 Å
Li ×1 at 0.7463 0.2568 0.7484; neighbours 4 O at 1.96–1.99 Å
Li ×1 at 0.2532 0.7544 0.7497; neighbours 4 O at 1.98–2.03 Å
Li ×1 at 0.9978 0.5015 0.5016; neighbours 4 O at 1.95–2.02 Å
Li ×1 at 0.4960 0.0043 0.4981; neighbours 4 O at 1.98–2.01 Å
Li ×1 at 0.7571 0.7399 0.2498; neighbours 4 O at 1.96–1.99 Å
Li ×1 at 0.2477 0.2479 0.2528; neighbours 4 O at 1.97–2.01 Å
Li ×1 at 0.5059 0.4942 0.9994; neighbours 4 O at 1.96–2.03 Å
Fe ×1 at 0.8647 0.6274 0.8794; neighbours 6 O at 1.93–2.17 Å
Fe ×1 at 0.6197 0.8732 0.8781; neighbours 6 O at 1.97–2.19 Å
Fe ×1 at 0.3742 0.1171 0.8681; neighbours 6 O at 1.92–2.14 Å
Fe ×1 at 0.6237 0.6173 0.6364; neighbours 6 O at 1.91–2.17 Å
Fe ×1 at 0.3805 0.3708 0.6256; neighbours 6 O at 1.96–2.10 Å
Fe ×1 at 0.1322 0.1250 0.6170; neighbours 6 O at 1.93–2.13 Å
Fe ×1 at 0.6350 0.3709 0.3795; neighbours 6 O at 1.93–2.17 Å
Fe ×1 at 0.8802 0.1280 0.3737; neighbours 6 O at 1.99–2.19 Å
Fe ×1 at 0.1264 0.8818 0.3690; neighbours 6 O at 1.94–2.13 Å
Fe ×1 at 0.8705 0.3800 0.1375; neighbours 6 O at 1.92–2.22 Å
Fe ×1 at 0.1170 0.6372 0.1250; neighbours 6 O at 1.90–2.18 Å
Fe ×1 at 0.3713 0.8786 0.1187; neighbours 6 O at 1.97–2.19 Å
W ×1 at 0.1231 0.3761 0.8777; neighbours 6 O at 1.90–1.95 Å
W ×1 at 0.8686 0.8810 0.6205; neighbours 6 O at 1.88–1.98 Å
W ×1 at 0.3772 0.6228 0.3690; neighbours 6 O at 1.88–1.98 Å
W ×1 at 0.6248 0.1141 0.1209; neighbours 6 O at 1.86–2.05 Å
O ×1 at 0.8976 0.3833 0.8766; neighbours 1 W at 1.90 Å, 1 Li at 1.98 Å, 2 Fe at 2.08–2.22 Å
O ×1 at 0.1214 0.6038 0.8827; neighbours 1 W at 1.92 Å, 1 Li at 2.03 Å, 2 Fe at 2.07–2.17 Å
O ×1 at 0.3865 0.8912 0.8866; neighbours 3 Fe at 1.92–1.97 Å, 1 Li at 1.98 Å
O ×1 at 0.8684 0.8651 0.8523; neighbours 1 W at 1.96 Å, 1 Li at 2.01 Å, 2 Fe at 2.02–2.11 Å
O ×1 at 0.6159 0.1308 0.8957; neighbours 1 W at 1.91 Å, 1 Li at 1.97 Å, 2 Fe at 2.05–2.18 Å
O ×1 at 0.6367 0.6286 0.8616; neighbours 3 Fe at 1.91–2.07 Å, 1 Li at 1.96 Å
O ×1 at 0.3530 0.3698 0.8661; neighbours 1 W at 1.94 Å, 1 Li at 2.00 Å, 2 Fe at 2.04–2.14 Å
O ×1 at 0.1324 0.1471 0.8685; neighbours 1 W at 1.94 Å, 1 Li at 2.02 Å, 2 Fe at 2.05–2.13 Å
O ×1 at 0.8669 0.6463 0.6359; neighbours 1 W at 1.98 Å, 1 Li at 2.00 Å, 2 Fe at 2.06 Å
=====

**Request**
How many lines further up contain "kcal"?

**Reply**
3